Data:
=====
# Conformers (computed, isolated molecules, atoms numbered as in the SMILES, hydrogens last, from a machine-learned potential, ±0.1 kcal/mol)

## CS[C@H]1C[C@H]2[C@H]1[C@H](NC(C)=O)CC[C@H]2NC(=O)c1cccnn1

conformer: shape | relative energy (kcal/mol)
1: C1-S2-C3-C4 68°; C6-C7-N8-C9 166°; C7-N8-C9-C10 -173°; C13-C14-N15-C16 -158°; C14-N15-C16-O17 -2°; C4 on C5 equatorial; C3 on C6 equatorial; N8 on C7 axial; N15 on C14 axial | 0.00
2: C1-S2-C3-C4 172°; C6-C7-N8-C9 163°; C7-N8-C9-C10 -179°; C13-C14-N15-C16 -164°; C14-N15-C16-O17 -1° | 3.30

## C=C[C@H](S/C=C/c1ccc(N)cc1)C(=C)C

1: C1-C2-C3-S4 -121°; C2-C3-S4-C5 176°; C3-S4-C5-C6 -144°; C5-C6-C7-C8 8°; C9-C10-N11-H25 26° | 0.00
2: C1-C2-C3-S4 -1°; C2-C3-S4-C5 -69°; C3-S4-C5-C6 149°; C5-C6-C7-C8 -10°; C9-C10-N11-H25 -156° | 0.03
3: C1-C2-C3-S4 -121°; C2-C3-S4-C5 175°; C3-S4-C5-C6 -143°; C5-C6-C7-C8 5°; C9-C10-N11-H25 -28° | 0.04
4: C1-C2-C3-S4 -115°; C2-C3-S4-C5 64°; C3-S4-C5-C6 143°; C5-C6-C7-C8 0°; C9-C10-N11-H25 157° | 0.33
5: C1-C2-C3-S4 -116°; C2-C3-S4-C5 180°; C3-S4-C5-C6 171°; C5-C6-C7-C8 12°; C9-C10-N11-H25 27° | 0.66

## N=C(CO)CCN

1: N1-C2-C3-O4 -4°; C2-C3-O4-H11 4°; N1-C2-C5-C6 -27°; C2-C5-C6-N7 67°; C5-C6-N7-H16 -179°; hydrogen bond N1-H···N7 2.19 Å; hydrogen bond O4-H···N1 1.98 Å | 0.00
2: N1-C2-C3-O4 5°; C2-C3-O4-H11 -6°; N1-C2-C5-C6 -89°; C2-C5-C6-N7 62°; C5-C6-N7-H16 -71°; hydrogen bond O4-H···N1 2.00 Å | 0.09
3: N1-C2-C3-O4 148°; C2-C3-O4-H11 72°; N1-C2-C5-C6 119°; C2-C5-C6-N7 82°; C5-C6-N7-H16 -167°; hydrogen bond O4-H···N7 1.92 Å | 1.63

## C#C[C@]1(C(N)=O)c2noc(CO)c2O[C@@H]1C=O

1: C2-C3-C4-N5 -91°; C3-C4-N5-H19 -9°; O9-C10-C11-O12 67°; C10-C11-O12-H23 -63°; O14-C15-C16-O17 1°; hydrogen bond N5-H···N8 2.29 Å | 0.00
2: C2-C3-C4-N5 -89°; C3-C4-N5-H19 179°; O9-C10-C11-O12 -70°; C10-C11-O12-H23 62°; O14-C15-C16-O17 2° | 0.20
3: C2-C3-C4-N5 -91°; C3-C4-N5-H19 178°; O9-C10-C11-O12 74°; C10-C11-O12-H23 63°; O14-C15-C16-O17 3° | 0.50
4: C2-C3-C4-N5 -78°; C3-C4-N5-H19 179°; O9-C10-C11-O12 -71°; C10-C11-O12-H23 63°; O14-C15-C16-O17 136° | 0.60
5: C2-C3-C4-N5 -91°; C3-C4-N5-H19 179°; O9-C10-C11-O12 76°; C10-C11-O12-H23 -174°; O14-C15-C16-O17 1°; hydrogen bond N5-H···N8 2.29 Å | 1.20

## CNS(=O)(=O)CSC

1: C1-N2-S3-O4 -179°; N2-S3-C6-S7 -56°; S3-C6-S7-C8 -79° | 0.00
2: C1-N2-S3-O4 -10°; N2-S3-C6-S7 -61°; S3-C6-S7-C8 -80° | 0.97
3: C1-N2-S3-O4 41°; N2-S3-C6-S7 59°; S3-C6-S7-C8 81° | 1.86
4: C1-N2-S3-O4 142°; N2-S3-C6-S7 55°; S3-C6-S7-C8 -93° | 2.60
5: C1-N2-S3-O4 -12°; N2-S3-C6-S7 -180°; S3-C6-S7-C8 -79° | 2.76

## O=C1OC[C@H](CCO)[C@H]1Cc1ccccc1

1: C4-C5-C6-C7 71°; C5-C6-C7-O8 -63°; C6-C7-O8-H24 -180°; C5-C9-C10-C11 47°; C9-C10-C11-C12 78° | 0.00
2: C4-C5-C6-C7 176°; C5-C6-C7-O8 -61°; C6-C7-O8-H24 89°; C5-C9-C10-C11 -68°; C9-C10-C11-C12 -73° | 0.18
3: C4-C5-C6-C7 72°; C5-C6-C7-O8 -61°; C6-C7-O8-H24 -178°; C5-C9-C10-C11 -64°; C9-C10-C11-C12 103° | 0.32
4: C4-C5-C6-C7 177°; C5-C6-C7-O8 -58°; C6-C7-O8-H24 -177°; C5-C9-C10-C11 53°; C9-C10-C11-C12 81° | 0.89
5: C4-C5-C6-C7 65°; C5-C6-C7-O8 178°; C6-C7-O8-H24 -180°; C5-C9-C10-C11 48°; C9-C10-C11-C12 -98° | 1.17
=====

Task:
Starting at the line with "C=C[C@H](S/C=C/c1ccc(N)cc1)C(=C)C", write out the rest of the lines before this.

Answer:
## C=C[C@H](S/C=C/c1ccc(N)cc1)C(=C)C

1: C1-C2-C3-S4 -121°; C2-C3-S4-C5 176°; C3-S4-C5-C6 -144°; C5-C6-C7-C8 8°; C9-C10-N11-H25 26° | 0.00
2: C1-C2-C3-S4 -1°; C2-C3-S4-C5 -69°; C3-S4-C5-C6 149°; C5-C6-C7-C8 -10°; C9-C10-N11-H25 -156° | 0.03
3: C1-C2-C3-S4 -121°; C2-C3-S4-C5 175°; C3-S4-C5-C6 -143°; C5-C6-C7-C8 5°; C9-C10-N11-H25 -28° | 0.04
4: C1-C2-C3-S4 -115°; C2-C3-S4-C5 64°; C3-S4-C5-C6 143°; C5-C6-C7-C8 0°; C9-C10-N11-H25 157° | 0.33
5: C1-C2-C3-S4 -116°; C2-C3-S4-C5 180°; C3-S4-C5-C6 171°; C5-C6-C7-C8 12°; C9-C10-N11-H25 27° | 0.66

## N=C(CO)CCN

1: N1-C2-C3-O4 -4°; C2-C3-O4-H11 4°; N1-C2-C5-C6 -27°; C2-C5-C6-N7 67°; C5-C6-N7-H16 -179°; hydrogen bond N1-H···N7 2.19 Å; hydrogen bond O4-H···N1 1.98 Å | 0.00
2: N1-C2-C3-O4 5°; C2-C3-O4-H11 -6°; N1-C2-C5-C6 -89°; C2-C5-C6-N7 62°; C5-C6-N7-H16 -71°; hydrogen bond O4-H···N1 2.00 Å | 0.09
3: N1-C2-C3-O4 148°; C2-C3-O4-H11 72°; N1-C2-C5-C6 119°; C2-C5-C6-N7 82°; C5-C6-N7-H16 -167°; hydrogen bond O4-H···N7 1.92 Å | 1.63

## C#C[C@]1(C(N)=O)c2noc(CO)c2O[C@@H]1C=O

1: C2-C3-C4-N5 -91°; C3-C4-N5-H19 -9°; O9-C10-C11-O12 67°; C10-C11-O12-H23 -63°; O14-C15-C16-O17 1°; hydrogen bond N5-H···N8 2.29 Å | 0.00
2: C2-C3-C4-N5 -89°; C3-C4-N5-H19 179°; O9-C10-C11-O12 -70°; C10-C11-O12-H23 62°; O14-C15-C16-O17 2° | 0.20
3: C2-C3-C4-N5 -91°; C3-C4-N5-H19 178°; O9-C10-C11-O12 74°; C10-C11-O12-H23 63°; O14-C15-C16-O17 3° | 0.50
4: C2-C3-C4-N5 -78°; C3-C4-N5-H19 179°; O9-C10-C11-O12 -71°; C10-C11-O12-H23 63°; O14-C15-C16-O17 136° | 0.60
5: C2-C3-C4-N5 -91°; C3-C4-N5-H19 179°; O9-C10-C11-O12 76°; C10-C11-O12-H23 -174°; O14-C15-C16-O17 1°; hydrogen bond N5-H···N8 2.29 Å | 1.20

## CNS(=O)(=O)CSC

1: C1-N2-S3-O4 -179°; N2-S3-C6-S7 -56°; S3-C6-S7-C8 -79° | 0.00
2: C1-N2-S3-O4 -10°; N2-S3-C6-S7 -61°; S3-C6-S7-C8 -80° | 0.97
3: C1-N2-S3-O4 41°; N2-S3-C6-S7 59°; S3-C6-S7-C8 81° | 1.86
4: C1-N2-S3-O4 142°; N2-S3-C6-S7 55°; S3-C6-S7-C8 -93° | 2.60
5: C1-N2-S3-O4 -12°; N2-S3-C6-S7 -180°; S3-C6-S7-C8 -79° | 2.76

## O=C1OC[C@H](CCO)[C@H]1Cc1ccccc1

1: C4-C5-C6-C7 71°; C5-C6-C7-O8 -63°; C6-C7-O8-H24 -180°; C5-C9-C10-C11 47°; C9-C10-C11-C12 78° | 0.00
2: C4-C5-C6-C7 176°; C5-C6-C7-O8 -61°; C6-C7-O8-H24 89°; C5-C9-C10-C11 -68°; C9-C10-C11-C12 -73° | 0.18
3: C4-C5-C6-C7 72°; C5-C6-C7-O8 -61°; C6-C7-O8-H24 -178°; C5-C9-C10-C11 -64°; C9-C10-C11-C12 103° | 0.32
4: C4-C5-C6-C7 177°; C5-C6-C7-O8 -58°; C6-C7-O8-H24 -177°; C5-C9-C10-C11 53°; C9-C10-C11-C12 81° | 0.89
5: C4-C5-C6-C7 65°; C5-C6-C7-O8 178°; C6-C7-O8-H24 -180°; C5-C9-C10-C11 48°; C9-C10-C11-C12 -98° | 1.17

- A supereritical fluid extraction process is being investigated for this purpose, A flow apparatus is described for measuring phase equilibrium data for mixtures of solvent and pitch at temperatures up to 675K and pressures to 350 bar. 为此目的,我们正在研究超临界流体萃取工艺。 本文所描述的测定溶剂和沥青混合物的相平衡数据的流体装置,能在沥青和溶剂混合后,加热直到675K和350巴的压力条件下测得相平衡数据。
- A technique for measuring phase field produced displacement under impact loading using digital speckle pattern interferometry (DSPI) with combining the digital subtraction and add mode is presented. 在撞击载荷下的数字散斑干涉法(DSPI)中,本文联合应用加法和减法两种模式提出了位相测试技术。
- When dete rmine whether the three phases are in balance, directly measuring phase residual voltages to ground is proved to be inaccurate. 通过测量各相对地的残压来判定发电机三相是否对称的方法是不准确的。
- Based on the magnetic grid torque transducer and a new computer aided method to measure phase difference, a new measuring system for dynamic torque is developed. 采用磁栅转矩传感器和一种新的微机辅助相位差检测方法,研制了一套新型动态转矩测量系统。
- How to measure phase difference quickly is a main research topic on scientific research in production. 如何快速准确地测量出相位差也是生产科研中重要的研究课题。
- The measured phase noise is-117dBc/Hz at 4MHz off the center frequency of 4.189GHz. 其在4.;189GHz频点上4MHz频偏处所测得的相位噪声为-117dBc/Hz
- The measured phase noise of the CMU is -90.9 dBc/Hz at 10 kHz offset, and the root-mean-squared jitter is 10 ps. 时钟倍频单元输出的2.;5 GHz时钟相位噪声在10kHz频偏处为-90
- digital method for measuring phase 数字测相法
- At the end of its measurement phase, this SourceMeter instrument sends an output trigger over line #2 to the switching mainframe. (An “after measure” trigger in the SDM cycle. 在其测量阶段结束时,该源表通过%232线向开关主机发送一个输出触发(SDM周期的“测量后”触发)。
- The child is going through a difficult phase. 那孩子正经历困难的阶段。
- (3) cross-correlation method of measuring phase velocities. (3)测定相速度的互相关法。
- The two sets of traffic lights were out of phase. 那两组交通灯不同步。
- Not measuring up to standards or expectations. 不合格的与标准或期望不符合的
- An apparatus for measuring gases. 气体贮存计量器用来测量气体的一种工具
- They have decided to phase in the new techniques. 他们已决定逐步引入新技术。
- The windshield wipers are out of phase now. 挡水玻璃刮水器现在动作不协调。
- Slant automatically buy compensation: Electric length compensation is equal to electric length or defer time is added measure phasic mix group of defer time. 主动偏置抵偿:电长度抵偿等于电长度或延迟时候加上测量相位和群延迟 时候。
- A Novel Method of Measuring Phase Deviation Signal for Coriolis Mass Flow Meter 一种新颖的科氏质量流量计相位差信号的检测方法
- A phase or an aspect of a logically developing process. 契机一个按逻辑发展过程的阶段或方面
- A single unit, as in counting, rating, or measuring. 单位一种单位,如计数、测试或测量中所用的单位